Why do I NEED a snubby?


New member
The smallest revolver I have in my collection is a 3" 686 Plus. I think I have enough handguns to qualify my as either a gun nut or a firearms entheusiast depending on your POV. Am I being remiss in not having a J-frame in my safe? I have plenty of "carry" guns. What other reasons are there for having a snubby?

"If you can shoot well with a snubby you can shoot well with anything."

"Good to have for newbies to try when you take them to the range."

When did "need" ever come into a decision to purchase another firearm?:)
I prefer to carry a snubby, Colt Cobra, because it is light, reliable, and easy to conceal. They are a lot of fun to shoot and with .38 Special loads recoil is very managable. Learning to shoot the snubby well took a lot of practice so I had to spend more time at the range.

If the previos paragraph didn't work tell yourself no collection is complete without one of the classic snubbies such as the Chief's Special or Detective Special. Look around and you may stumble across a Colt Agent or Magnum Carry both collectible and sure to appreciate.
Hope these suggestions help to "justify the need".
Take Care.
I have to agree. J-frames have been around for a long time serving people of all walks of life. When I got to gunshows/gunstores it is the J-Frames I always check out first. There is just something really cool about them. Maybe it is seeing so many of them on the Police/Detective shows? I don't know.
Currently I have two Taurus Model 85 38 snubbies which have performed perfectly. One is Total Titanium, and the other is Stainless Steel.

Because when you start to get old and decrepit and your back can't handle you carrying the big 'un all day, you'll still have something you can carry.
There is another use for a snubby. I normally carry a Kimber Ultra Carry, but last week I broke my left hand (I'm right handed). Since I can't easily rack the slide on my Kimber my carry gun will be a Charter Arms 38 snub. Hopefully in the event of any more bad luck five rounds of 110 grain hydra shoks will be enough since there will be no quick reloads.
Because you can carry 2 J-frames with better concealment in summer clothing than 1 full size pistol. "10 shots for sure!"
Snubs round out a collection

'''
# Bond dissociation enthalpies (calculated, isolated molecules, 298.15 K, some bonds left out, machine-learned potential, ±0.5 kcal/mol)

## O=NOC[N+](=O)[O-]

bond: radicals formed, bond dissociation enthalpy (kcal/mol)
N-O: [N]=O + [O]C[N+](=O)[O-], 40.4
C-N: [CH2]ON=O + O=[N+][O-], 56.9
C-O: [O]N=O + [CH2][N+](=O)[O-], 57.9

## CC(C)(C)C1CCCC(C(=O)O)O1

C-C: C[C](C)C + O=C(O)C1CCC[CH]O1, 85.6
C-C: [CH3] + C[C](C)C1CCCC(C(=O)O)O1, 87.2
C-C: CC(C)(C)C1CCC[CH]O1 + O=[C]O, 88.9
C-H: CC(C)(C)[C]1CCCC(C(=O)O)O1 + [H], 96.1
C-H: CC(C)(C)C1C[CH]CC(C(=O)O)O1 + [H], 99.3
C-H: CC(C)(C)C1[CH]CCC(C(=O)O)O1 + [H], 100.1
C-H: CC(C)(C)C1CC[CH]C(C(=O)O)O1 + [H], 100.7
C-H: [CH2]C(C)(C)C1CCCC(C(=O)O)O1 + [H], 102.5
C-O: CC(C)(C)C1CCCC([C]=O)O1 + [OH], 109.4
O-H: CC(C)(C)C1CCCC(C([O])=O)O1 + [H], 110.8

## NC(=O)Nc1ccc([N+](=O)[O-])cc1

C-N: NC(=O)Nc1cc[c]cc1 + O=[N+][O-], 75.3
C-N: N[C]=O + [NH]c1ccc([N+](=O)[O-])cc1, 82.5
N-H: NC(=O)[N]c1ccc([N+](=O)[O-])cc1 + [H], 94.3
C-N: [NH2] + O=[C]Nc1ccc([N+](=O)[O-])cc1, 97.4
C-N: [NH]C(N)=O + O=[N+]([O-])c1cc[c]cc1, 107.2
N-H: [NH]C(=O)Nc1ccc([N+](=O)[O-])cc1 + [H], 107.4
C-H: NC(=O)Nc1[c]cc([N+](=O)[O-])cc1 + [H], 113.2
C-H: NC(=O)Nc1c[c]c([N+](=O)[O-])cc1 + [H], 115.4

## CC(=O)CCNC(=O)C(N)F

C-C: [CH2]C(C)=O + [CH2]NC(=O)C(N)F, 80.2
C-C: CC(=O)CCN[C]=O + N[CH]F, 86.0
C-C: [CH3] + NC(F)C(=O)NCC[C]=O, 86.0
C-C: C[C]=O + [CH2]CNC(=O)C(N)F, 86.5
C-N: CC(=O)CCNC(=O)[CH]F + [NH2], 88.4
C-H: CC(=O)CCNC(=O)[C](N)F + [H], 88.5
C-H: CC(=O)C[CH]NC(=O)C(N)F + [H], 94.3
C-H: CC(=O)[CH]CNC(=O)C(N)F + [H], 95.0
C-H: [CH2]C(=O)CCNC(=O)C(N)F + [H], 96.4
C-N: [CH2]CC(C)=O + [NH]C(=O)C(N)F, 100.1
C-F: CC(=O)CCNC(=O)[CH]N + [F], 100.2
C-N: CC(=O)CC[NH] + NC(F)[C]=O, 101.1
N-H: CC(=O)CCNC(=O)C([NH])F + [H], 101.9
N-H: CC(=O)CC[N]C(=O)C(N)F + [H], 111.2

## COCN=CCC=O

C-C: [CH2]C=NCOC + [CH]=O, 71.2
C-N: [CH2]OC + [N]=CCC=O, 74.4
C-O: C[O] + [CH2]N=CCC=O, 76.0
C-H: CO[CH]N=CCC=O + [H], 79.8
C-O: [CH3] + [O]CN=CCC=O, 82.2
C-C: [CH]=NCOC + [CH2]C=O, 82.6
C-H: COCN=C[CH]C=O + [H], 84.2
C-H: COCN=CC[C]=O + [H], 89.7
C-H: [CH2]OCN=CCC=O + [H], 96.8
C-H: COCN=[C]CC=O + [H], 98.3

## COC(=O)c1cncc(C(F)(F)F)c1

C-O: [CH3] + [O]C(=O)c1cncc(C(F)(F)F)c1, 89.8
C-H: [CH2]OC(=O)c1cncc(C(F)(F)F)c1 + [H], 99.7
C-O: C[O] + O=[C]c1cncc(C(F)(F)F)c1, 101.8
C-C: CO[C]=O + FC(F)(F)c1c[c]cnc1, 107.6
C-H: COC(=O)c1cn[c]c(C(F)(F)F)c1 + [H], 108.3
C-H: COC(=O)c1[c]ncc(C(F)(F)F)c1 + [H], 108.7
C-C: COC(=O)c1c[c]cnc1 + F[C](F)F, 109.3
C-H: COC(=O)c1[c]c(C(F)(F)F)cnc1 + [H], 114.7
C-F: COC(=O)c1cncc([C](F)F)c1 + [F], 118.9

## C#CCc1cc(OC)n[nH]1

C-O: C#CCc1cc([O])n[nH]1 + [CH3], 65.2
C-H: C#C[CH]c1cc(OC)n[nH]1 + [H], 79.5
N-H: C#CCC1=CC(OC)=N[N]1 + [H], 98.4
C-H: C#CCc1cc(O[CH2])n[nH]1 + [H], 98.5
C-C: C#C[CH2] + COc1c[c][nH]n1, 98.9
C-O: C#CCc1c[c]n[nH]1 + C[O], 107.8
C-C: [C]#C + [CH2]c1cc(OC)n[nH]1, 112.5
C-H: C#CCc1[c]c(OC)n[nH]1 + [H], 121.7
C-H: [C]#CCc1cc(OC)n[nH]1 + [H], 133.6

## CC(=O)Nc1ccc(P(=O)(O)O)cc1

C-N: C[C]=O + [NH]c1ccc(P(=O)(O)O)cc1, 84.0
C-C: [CH3] + O=[C]Nc1ccc(P(=O)(O)O)cc1, 88.2
N-H: CC(=O)[N]c1ccc(P(=O)(O)O)cc1 + [H], 97.6
C-H: [CH2]C(=O)Nc1ccc(P(=O)(O)O)cc1 + [H], 97.8
C-P: CC(=O)Nc1cc[c]cc1 + O=[P](O)O, 104.1
C-N: CC([NH])=O + O=P(O)(O)c1cc[c]cc1, 110.1
C-H: CC(=O)Nc1[c]cc(P(=O)(O)O)cc1 + [H], 113.1
C-H: CC(=O)Nc1c[c]c(P(=O)(O)O)cc1 + [H], 113.4
O-H: CC(=O)Nc1ccc(P([O])(=O)O)cc1 + [H], 113.9
O-P: CC(=O)Nc1ccc([P](=O)O)cc1 + [OH], 120.0
'''

No gun collection is complete without at least one snubnose revolver. I have several, but my favorite is a Colt detective Special with a bobbed hammer and a pair of rosewood Eagle Secret Service grips. The gun is very small and slips into my front pocket easily..........Mike
A good article in Handguns magazine this month tells of the advantages of snubbies/small revolvers for home protection:
Cheap - With trade ins of servicer revolvers very plentiful you can get one for every room in the house.
Training - Easy to teach others in your family how to use.
No levers or safetys. Snubbies usually have a shorter trigger reach.
Take away - A snubby is the hardest handgun to take away.
Not much purchase on a short barell and if the bad guy does have the barell not much leverage.

I still sleep with a Glock 20 10mm close by.
Snubbies are cute! ;)Besides, many are very accurate and a pleasure to shoot such as my Ruger SP 101 2.25" barrel. I can hit to 25 yards now with it very easily. It absorbs .38 spl +P recoil very well. I honestly prefer the SP 101 over any other snubby out there including Colt, S&W, and taurus.
Cause I've never found anything lighter and/or with as much power as a titanium J-frame... Try a titanium--they kick like a mule with the high powered rounds, but they sure are light.
Everyone needs a snubbie. Cause after you've fired five shots and missed the BG, it is much easier to throw a snubbie at the threat source than it is to loft a full size 1911.

=====
Calculated positions (pm), relaxed molecules. Atoms in the order of the SMILES, hydrogens last

atom x y z
C1 18.4 290.2 -209.2
O2 75.2 173.5 -149.7
C3 -7.7 109.6 -64.8
O4 -120.4 145.7 -38.7
N5 51.9 -0.5 -13.9
C6 -14.6 -78.5 87.4
C7 -120.3 -171.9 28.8
C8 91.2 -157.4 160.6
O9 207.0 -164.4 128.4
O10 40.3 -221.9 266.7
H11 -5.3 364.2 -133.2
H12 94.5 328.0 -276.7
H13 -72.1 264.9 -263.9
H14 149.7 -17.0 -30.6
H15 -62.6 -11.8 159.1
H16 -192.7 -112.2 -25.8
H17 -74.0 -243.1 -39.4
H18 -171.5 -226.3 108.0
H19 113.1 -271.1 306.6

Bonds of each atom but hydrogen, with their lengths:
C1: O2 142.8, H11 108.7, H12 108.5, H13 108.7
O2: C1 142.8, C3 134.8
C3: O2 134.8, O4 121.2, N5 135.1
O4: C3 121.2
N5: C3 135.1, C6 144.1, H14 100.6
C6: N5 144.1, C7 152.7, C8 150.9, H15 109.1
C7: C6 152.7, H16 108.6, H17 108.9, H18 108.9
C8: C6 150.9, O9 120.4, O10 134.2
O9: C8 120.4
O10: C8 134.2, H19 96.5

Double bonds: C3=O4, C8=O9

SMILES: COC(=O)N[C@@H](C)C(=O)O

---

atom x y z
C1 -0.3 -329.3 15.3
C2 121.2 -275.8 27.3
C3 174.5 -218.0 154.8
C4 191.9 -65.4 146.5
C5 299.7 -28.9 47.6
C6 281.9 44.7 -61.9
N7 62.6 -5.3 120.4
C8 47.9 130.7 138.3
C9 -42.7 212.2 80.7
C10 -143.4 174.9 -18.6
C11 -184.1 269.8 -113.6
C12 -278.3 239.8 -210.8
C13 -334.2 112.7 -213.9
Cl14 -451.3 73.7 -335.6
C15 -298.3 17.1 -120.2
C16 -203.9 48.6 -23.1
H17 -67.1 -335.9 100.3
H18 -35.4 -368.8 -78.9
H19 185.6 -270.3 -59.7
H20 106.3 -240.5 236.8
H21 271.5 -262.3 178.1
H22 223.6 -31.0 245.5
H23 398.3 -68.5 70.0
H24 185.5 86.9 -87.0
H25 364.3 65.5 -128.6
H26 16.9 -43.5 38.8
H27 118.3 173.2 208.8
H28 -36.9 316.8 107.3
H29 -140.2 368.6 -111.1
H30 -308.2 313.6 -283.7
H31 -344.6 -80.5 -122.3
H32 -181.1 -25.1 52.7

Bonds of each atom but hydrogen, with their lengths:
C1: C2 133.3, H17 108.3, H18 108.0
C2: C1 133.3, C3 149.8, H19 108.4
C3: C2 149.8, C4 153.8, H20 109.0, H21 109.2
C4: C3 153.8, C5 150.8, N7 145.0, H22 109.5
C5: C4 150.8, C6 133.1, H23 108.6
C6: C5 133.1, H24 108.2, H25 108.0
N7: C4 145.0, C8 138.0, H26 101.0
C8: N7 138.0, C9 134.8, H27 108.3
C9: C8 134.8, C10 146.3, H28 108.1
C10: C9 146.3, C11 140.3, C16 140.1
C11: C10 140.3, C12 138.6, H29 108.1
C12: C11 138.6, C13 138.9, H30 108.0
C13: C12 138.9, Cl14 173.3, C15 138.6
Cl14: C13 173.3
C15: C13 138.6, C16 139.0, H31 108.0
C16: C10 140.1, C15 139.0, H32 108.2

Double bonds: C1=C2, C5=C6, C8=C9
Aromatic bonds: C10:C11, C10:C16, C11:C12, C12:C13, C13:C15, C15:C16

SMILES: C=CC[C@@H](C=C)N/C=C\c1ccc(Cl)cc1
=====

I love my snubbie. It is my warm weather carry gun. I just wish I could shoot it better.

Because when it's all said and done, even Glocks will jam. The chances of my Ruger SP101 jamming is near none. Acts of God would be what it takes for it to jam. I pull the trigger, if it's a bad round, and all I hear is a "click" instead of a boom, then I pull the trigger again!!

And I have to agree, if you ain't getting it done with 5-6 .357Mag Hollowpoints, you should have reached for the semi-auto rifle because if 5 shots of .357 didn't get you out of the jam, you are in way too deep...

A snubbie is the gun that you never mind carrying, especially the airweights. My 642 or 640 is easy to slip five rounds into the cyl. and another in a loader and go. It sometimes takes too much time and trouble to get the 1911 or Glock and load a magazine and then another. The snubbie is the "always have" gun. Can't get by without one. Jerry